**Request**
Write out the line further on that has "0.2677 0.1318".

**Material**
'''
Relaxed crystal structures (computed, ±0.03 eV per atom)

### NaLiMg14O15
Space group Pmm2 (No. 25), 31 atoms in the conventional cell
Cell: a = 4.213 Å, b = 8.439 Å, c = 8.410 Å
Na ×1 at 0.0000 0.0000 0.0034
Li ×1 at 0.0000 0.5000 0.0248
Mg ×1 at 0.0000 0.5000 0.4777
Mg ×1 at 0.0000 0.0000 0.4978
Mg ×2 at 0.5000 0.7471 0.9979
Mg ×2 at 0.5000 0.7489 0.5009
Mg ×1 at 0.5000 0.5000 0.7612
Mg ×1 at 0.5000 0.0000 0.7551
Mg ×1 at 0.5000 0.5000 0.2324
Mg ×1 at 0.5000 0.0000 0.2441
Mg ×2 at 0.0000 0.7733 0.7577
Mg ×2 at 0.0000 0.7501 0.2376
O ×1 at 0.0000 0.0000 0.7347
O ×1 at 0.0000 0.5000 0.2515
O ×1 at 0.0000 0.0000 0.2649
O ×2 at 0.5000 0.7417 0.7492
O ×2 at 0.5000 0.7467 0.2511
O ×1 at 0.5000 0.5000 0.9911
O ×1 at 0.5000 0.0000 0.9967
O ×1 at 0.5000 0.5000 0.5178
O ×1 at 0.5000 0.0000 0.5030
O ×2 at 0.0000 0.7322 0.9899
O ×2 at 0.0000 0.7374 0.5127
Volume 299.0 Å³ per formula unit, formation energy -88.85 eV per formula unit

### Na3LiMg4Si12O30
Space group Ccc2 (No. 37), 200 atoms in the conventional cell
Cell: a = 9.964 Å, b = 17.383 Å, c = 14.548 Å
Na ×4 at 0.5000 0.0000 0.0306
Na ×8 at 0.0674 0.1449 0.5513
Li ×4 at 0.2500 0.2500 0.7550
Mg ×4 at 0.5000 0.5000 0.7506
Mg ×4 at 0.2500 0.2500 0.2453
Mg ×8 at 0.9900 0.1765 0.2651
Si ×8 at 0.2601 0.1280 0.1061
Si ×8 at 0.2677 0.1318 0.9076
Si ×8 at 0.3827 0.0112 0.3228
Si ×8 at 0.2787 0.0332 0.6849
Si ×8 at 0.9381 0.3167 0.1121
Si ×8 at 0.9343 0.3192 0.9012
O ×8 at 0.3068 0.0382 0.1124
O ×8 at 0.3224 0.0422 0.9067
O ×8 at 0.3744 0.0999 0.3615
O ×8 at 0.3824 0.0995 0.6467
O ×8 at 0.0832 0.0704 0.4214
O ×8 at 0.0696 0.0809 0.3317
O ×8 at 0.1245 0.0584 0.6786
O ×8 at 0.1902 0.1405 0.0064
O ×8 at 0.1833 0.1603 0.8237
O ×8 at 0.1625 0.1585 0.1844
O ×8 at 0.1037 0.2523 0.3322
O ×8 at 0.1001 0.2438 0.6712
O ×8 at 0.5946 0.1804 0.4124
O ×8 at 0.6014 0.1767 0.6122
O ×8 at 0.1189 0.3071 0.5068
Volume 629.9 Å³ per formula unit, formation energy -133.81 eV per formula unit

* * *

NaMg3 polymorphs (±0.6 kcal/mol)

1) Fm-3m, 98.6 Å³ per formula unit, relative energy 0.1 kcal/mol; a = 7.333 Å
   Na (0.500, 0.500, 0.000): 14 Mg at 3.18–3.67 Å
   Mg (0.500, 0.000, 0.000): 8 Mg at 3.18 Å, 6 Na at 3.67 Å
   Mg (0.250, 0.750, 0.250): 4 Na at 3.18 Å, 4 Mg at 3.18 Å

2) Pmm2, 99.8 Å³ per formula unit, relative energy 0.0 kcal/mol; a = 3.214 Å, b = 5.302 Å, c = 5.858 Å
   Na (0.500, 0.000, 0.159): 2 Na at 3.21 Å, 10 Mg at 3.27–3.34 Å
   Mg (0.000, 0.000, 0.659): 8 Mg at 3.21–3.26 Å, 4 Na at 3.34 Å
   Mg (0.000, 0.500, 0.350): 8 Mg at 3.21–3.43 Å, 4 Na at 3.30 Å
   Mg (0.500, 0.500, 0.832): 10 Mg at 3.21–3.43 Å, 2 Na at 3.27 Å

3) Pm-3m, 100.8 Å³ per formula unit, relative energy 1.5 kcal/mol; a = 4.653 Å
   Na (0.000, 0.000, 0.000): 12 Mg at 3.29 Å
   Mg (0.500, 0.500, 0.000): 8 Mg at 3.29 Å, 4 Na at 3.29 Å

-----

Crystal structures (computed, ±0.7 kcal/mol per atom)

Sm3TaO7
Space group Cmcm (No. 63), 44 atoms in the conventional cell
Cell: a = 7.476 Å, b = 10.661 Å, c = 7.589 Å
Sm ×8; neighbours 7 O at 2.24–2.55 Å
Sm ×4; neighbours 8 O at 2.34–2.65 Å
Ta ×4; neighbours 6 O at 1.97–2.00 Å
O ×4; neighbours 2 Ta at 2.00 Å, 2 Sm at 2.55 Å
O ×4; neighbours 4 Sm at 2.24–2.38 Å
O ×16; neighbours 1 Ta at 1.97 Å, 3 Sm at 2.33–2.65 Å
O ×4; neighbours 4 Sm at 2.28–2.34 Å
Volume 151.2 Å³ per formula unit, formation energy -933 kcal/mol

---

Sm3TaO7
Space group Pnma (No. 62), 44 atoms in the conventional cell
Cell: a = 7.533 Å, b = 10.732 Å, c = 7.457 Å
Sm ×4; neighbours 8 O at 2.36–3.06 Å
'''

**Reply**
Si ×8 at 0.2677 0.1318 0.9076